Is there a good map on common ward placements or something? As I ma starting out I mostly guessing where to put them best.
During lane phase, as a laner, your main priority is to make sure you don't get ganked, so you want to ward near your lane (bot blue side would ward enemy river bush, or just river if that's too dangerous, red side bot would normally try to ward tribush). As a mid laner you often ward one side and lane towards that side. A really valuable ward, if you can get it, is at enemy raptors, as that's a high traffic area where you can see where the enemy jungler goes after he clears it (same with wolves or enemy jungle generally, but they're harder to place and less high traffic). Generally there are more wards in the bot half of the map than the top since the support, who normally buys Sightstone, lanes there.
Once you get near the end of lane phase, roaming becomes more frequent and dragon sneaks become a real possibility. Therefore seeing as much of river as possible is helpful, especially around the dragon pit. If you've lost a side lane tower keeping a ward at the nearby entrance/exit to your jungle is important as it should help you keep control of your jungle. If you've lost mid lane tower you need to work hard to keep mid shoved out so you can contest the middle of the map (there's so much area the enemy can access that wards only help so much without minion presence).
If you're ahead, you're job becomes clearing vision. Supports and junglers will usually swap their yellow trinket for the red trinket, which at level 9 can be upgraded so that it rolls along with you for a few seconds and can be used to deward a big chunk of the map. The 75g "pink" wards have an unlimited duration and also reveal and disable any wards in their vicinity, so they are very powerful for controlling the map. But don't place them where they can't be defended (they are almost never placed outside bushes unless inside baron or dragon pit), as they are visible and easily removed by enemies.
[numbers from a calculation, not part of this page]
Bond strengths (computed, gas phase, 298.15 K, some bonds left out, ±2 kJ/mol)

COC(=O)C1CCCC([N+](=O)[O-])O1

bond: radicals formed | bond dissociation enthalpy (kJ/mol)
- C-O: [CH3] + [O]C(=O)C1CCCC([N+](=O)[O-])O1 | 370.2
- C-O: C[O] + O=[C]C1CCCC([N+](=O)[O-])O1 | 416.3
- C-C: CO[C]=O + O=[N+]([O-])C1CCC[CH]O1 | 371.2
- C-H: [CH2]OC(=O)C1CCCC([N+](=O)[O-])O1 + [H] | 417.1
- C-H: COC(=O)C1C[CH]CC([N+](=O)[O-])O1 + [H] | 417.9
- C-N: COC(=O)C1CCC[CH]O1 + O=[N+][O-] | 251.7

C=CC(OCC=CCF)Oc1ccccc1

- C-C: [CH]=C + FCC=CCO[CH]Oc1ccccc1 | 410.1
- C-O: C=C[CH]Oc1ccccc1 + [O]CC=CCF | 310.1
- C-O: C=CC([O])Oc1ccccc1 + [CH2]C=CCF | 299.3
- C-C: [CH2]OC(C=C)Oc1ccccc1 + [CH]=CCF | 414.4
- C-C: [CH]=CCOC(C=C)Oc1ccccc1 + [CH2]F | 430.1
- C-F: [CH2]C=CCOC(C=C)Oc1ccccc1 + [F] | 408.4
- C-O: C=C[CH]OCC=CCF + [O]c1ccccc1 | 225.2
- C-O: C=CC([O])OCC=CCF + [c]1ccccc1 | 422.7
- C-H: [CH]=CC(OCC=CCF)Oc1ccccc1 + [H] | 469.0
- C-H: C=[C]C(OCC=CCF)Oc1ccccc1 + [H] | 462.5
- C-H: C=C[C](OCC=CCF)Oc1ccccc1 + [H] | 349.9
- C-H: C=CC(O[CH]C=CCF)Oc1ccccc1 + [H] | 344.7
- C-H: C=CC(OC[C]=CCF)Oc1ccccc1 + [H] | 462.2
- C-H: C=CC(OCC=[C]CF)Oc1ccccc1 + [H] | 462.2
- C-H: C=CC(OCC=C[CH]F)Oc1ccccc1 + [H] | 354.2
- C-H: C=CC(OCC=CCF)Oc1[c]cccc1 + [H] | 470.3
- C-H: C=CC(OCC=CCF)Oc1c[c]ccc1 + [H] | 470.4
- C-H: C=CC(OCC=CCF)Oc1cc[c]cc1 + [H] | 475.1
The page goes on here.
Once you get beyond 25 minutes or so, lots of towers will be down and the big danger will be baron. You want to make sure there are wards around the baron pit so it can be snuck away by the enemy team. Pink wards in your jungle are valuable to so that traversing between lanes and camps is safe for your carries (e.g. pink the bush by blue buff). If you want to force baron (either you make the enemy team come and you engage on them, or you take it and push) you should always have a pink ward to place inside the pit so that it's very hard for the enemy jungler to steal it, and some wards inside the enemy jungle to see them coming. Ideally you will have swept the river and know they are walking in blind so you can easily turn on to them with a big advantage.
As you play more you start to get used to where and when vision is useful and where it is just a waste of time. If you're playing against assassins you'll want more wards in "niche" spots to prevent them from sneaking into position to pick off your carries. If you're against a relentless splitpusher you'll want more wards in your own jungle so you can see where he goes when he's not in lane and whether you can collapse him (or he can collapse your team). If you're winning hard you want lots of dewarding resources to lock the enemy team out of their jungler and starve them more than you want extra wards since the enemy will be visible most of the time anyway. If you're losing hard you want to ward defensively just to avoid being killed as you farm and can see where enemies are moving so as to play around them.
Vision is also sadly ineffective at low ELO due to low map awareness so you need to ping a lot to get your team to make use of it (i.e. you see the enemy jungle walking into river from his raptors while your mid is pushed out; immediately ping him to back off as he's vulnerable to a gank, he probably wasn't watching the mini-map).
This guide has some good ward spots with explanations:
So does this guy here (bit more depth, focussed on early game):